To do:
Copy the lines further on from the one with "3.45–3.79" on.

Input:
____________
# Crystal structures (computed, ±0.05 eV per atom)

### WRuB2
Space group Pmc2_1 (No. 26), 8 atoms in the conventional cell
Cell: a = 2.959 Å, b = 4.484 Å, c = 6.019 Å
B ×2; neighbours 2 B at 1.78 Å, 3 Ru at 2.29–2.55 Å, 4 W at 2.31–2.33 Å
B ×2; neighbours 2 B at 1.78 Å, 4 Ru at 2.28 Å, 3 W at 2.38–2.44 Å
Ru ×2; neighbours 7 B at 2.28–2.55 Å, 6 W at 2.79–2.84 Å, 4 Ru at 2.96–3.23 Å
W ×2; neighbours 7 B at 2.31–2.44 Å, 6 Ru at 2.79–2.84 Å, 4 W at 2.96–3.21 Å
Volume 39.9 Å³ per formula unit, formation energy -0.78 eV per formula unit

---

### YRu3B2
Space group P6/mmm (No. 191), 6 atoms in the conventional cell
Cell: a = 5.460 Å, c = 3.015 Å
Y ×1; neighbours 2 Y at 3.01 Å, 12 Ru at 3.12 Å, 6 B at 3.15 Å
B ×2; neighbours 6 Ru at 2.18 Å, 3 Y at 3.15 Å
Ru ×3; neighbours 4 B at 2.18 Å, 6 Ru at 2.73–3.01 Å, 4 Y at 3.12 Å
Volume 77.8 Å³ per formula unit, formation energy -2.61 eV per formula unit

---

### Y2RuB6
Space group Pbam (No. 55), 36 atoms in the conventional cell
Cell: a = 9.114 Å, b = 11.479 Å, c = 3.639 Å
Y ×4; neighbours 14 B at 2.71–2.79 Å, 3 Ru at 3.06–3.18 Å, 6 Y at 3.45–3.79 Å
Y ×4; neighbours 12 B at 2.59–2.61 Å, 2 Ru at 2.84 Å, 6 Y at 3.11–3.64 Å
B ×4; neighbours 3 B at 1.77–1.83 Å, 2 Ru at 2.35 Å, 4 Y at 2.77–2.79 Å
B ×4; neighbours 3 B at 1.77–1.83 Å, 2 Ru at 2.36 Å, 4 Y at 2.61–2.71 Å
B ×4; neighbours 3 B at 1.72–1.86 Å, 2 Ru at 2.37 Å, 4 Y at 2.59–2.77 Å
B ×4; neighbours 3 B at 1.72–1.80 Å, 2 Ru at 2.39 Å, 4 Y at 2.59–2.77 Å
B ×4; neighbours 3 B at 1.78–1.86 Å, 2 Ru at 2.33 Å, 4 Y at 2.61–2.75 Å
B ×4; neighbours 2 B at 1.80–1.83 Å, 6 Y at 2.61–2.74 Å
Ru ×4; neighbours 10 B at 2.33–2.39 Å, 5 Y at 2.84–3.18 Å, 2 Ru at 3.64 Å
Volume 95.2 Å³ per formula unit, formation energy -6.55 eV per formula unit

---

### YRu2B2
Space group P4_2/nnm (No. 134), 20 atoms in the conventional cell
Cell: a = 6.420 Å, c = 7.300 Å
Y ×4; neighbours 6 B at 2.74–2.78 Å, 10 Ru at 2.82–4.00 Å, 4 Y at 4.54 Å
B ×8; neighbours 3 B at 1.84–1.91 Å, 2 Ru at 2.18–2.21 Å, 3 Y at 2.74–2.78 Å
Ru ×8; neighbours 2 B at 2.18–2.21 Å, 4 Ru at 2.58–2.78 Å, 5 Y at 2.82–4.00 Å
Volume 75.2 Å³ per formula unit, formation energy 0.84 eV per formula unit
____________

Result:
Y ×4; neighbours 14 B at 2.71–2.79 Å, 3 Ru at 3.06–3.18 Å, 6 Y at 3.45–3.79 Å
Y ×4; neighbours 12 B at 2.59–2.61 Å, 2 Ru at 2.84 Å, 6 Y at 3.11–3.64 Å
B ×4; neighbours 3 B at 1.77–1.83 Å, 2 Ru at 2.35 Å, 4 Y at 2.77–2.79 Å
B ×4; neighbours 3 B at 1.77–1.83 Å, 2 Ru at 2.36 Å, 4 Y at 2.61–2.71 Å
B ×4; neighbours 3 B at 1.72–1.86 Å, 2 Ru at 2.37 Å, 4 Y at 2.59–2.77 Å
B ×4; neighbours 3 B at 1.72–1.80 Å, 2 Ru at 2.39 Å, 4 Y at 2.59–2.77 Å
B ×4; neighbours 3 B at 1.78–1.86 Å, 2 Ru at 2.33 Å, 4 Y at 2.61–2.75 Å
B ×4; neighbours 2 B at 1.80–1.83 Å, 6 Y at 2.61–2.74 Å
Ru ×4; neighbours 10 B at 2.33–2.39 Å, 5 Y at 2.84–3.18 Å, 2 Ru at 3.64 Å
Volume 95.2 Å³ per formula unit, formation energy -6.55 eV per formula unit

---

### YRu2B2
Space group P4_2/nnm (No. 134), 20 atoms in the conventional cell
Cell: a = 6.420 Å, c = 7.300 Å
Y ×4; neighbours 6 B at 2.74–2.78 Å, 10 Ru at 2.82–4.00 Å, 4 Y at 4.54 Å
B ×8; neighbours 3 B at 1.84–1.91 Å, 2 Ru at 2.18–2.21 Å, 3 Y at 2.74–2.78 Å
Ru ×8; neighbours 2 B at 2.18–2.21 Å, 4 Ru at 2.58–2.78 Å, 5 Y at 2.82–4.00 Å
Volume 75.2 Å³ per formula unit, formation energy 0.84 eV per formula unit